Torrington Resident: “I would recommend Cheyenne Regional Medical Center to anybody.”

Damon Hof (right) and his wife, Haly JensonHof
July 24, 2023
Editor’s Note: The CRMC Marketing Department would like to thank Haly JensonHof for her help in writing this article.
About 12 years ago, Torrington, WY, resident Damon Hof had to have a graft placed in his aorta. Damon healed and up until this past year, the 75-year-old seemed to be in perfect health when he unexpectedly started losing weight. He went to see his primary care doctor in Scottsbluff, NE, to find out what might be causing the weight loss. After several tests it was discovered that Damon’s aortic graft had slipped and a repair was necessary. Damon was referred to a vascular surgeon in Nebraska; however, Damon insisted on seeing Dr. Elias Kfoury, who he had come to know and trust. Dr. Kfoury is a vascular surgeon with Cheyenne Regional Medical Group’s Heart & Vascular Institute.
Over the past year, Damon has undergone several vascular and reconstructive surgeries and procedures at Cheyenne Regional Medical Center (CRMC), to fix the aortic graft and to address other serious medical issues.
Pasted in at this point: a table of results
<<<
Computed electron affinities of radicals (isolated molecules, 298.15 K, from a machine-learned potential, ±0.5 kcal/mol)

radical                            anion                               electron affinity (kcal/mol)
CN(C)[CH]C(=O)N=[N+]=[N-]          CN(C)[CH-]C(=O)N=[N+]=[N-]          36.9
CS[CH]C(=O)N=[N+]=[N-]             CS[CH-]C(=O)N=[N+]=[N-]             51.7
C[Si](C)(C)[CH]C(=O)N=[N+]=[N-]    C[Si](C)(C)[CH-]C(=O)N=[N+]=[N-]    61.5
Cc1ccc([CH]C(=O)N=[N+]=[N-])cc1    Cc1ccc([CH-]C(=O)N=[N+]=[N-])cc1    55.0
N#C[CH]C(=O)N=[N+]=[N-]            N#C[CH-]C(=O)N=[N+]=[N-]            76.0
N#C[CH]CC(=O)N=[N+]=[N-]           N#C[CH-]CC(=O)N=[N+]=[N-]           45.0
N#CC[CH]C(=O)N=[N+]=[N-]           N#CC[CH-]C(=O)N=[N+]=[N-]           64.6
N#Cc1ccc([CH]C(=O)N=[N+]=[N-])cc1  N#Cc1ccc([CH-]C(=O)N=[N+]=[N-])cc1  69.8
[N-]=[N+]=NC(=O)[CH]C(=O)O         [N-]=[N+]=NC(=O)[CH-]C(=O)O         82.5
[N-]=[N+]=NC(=O)CC([O])=O          [N-]=[N+]=NC(=O)CC(=O)[O-]          92.8
[N-]=[N+]=NC(=O)[CH]C(F)(F)F       [N-]=[N+]=NC(=O)[CH-]C(F)(F)F       74.4
[N-]=[N+]=NC(=O)[CH]C1CC1          [N-]=[N+]=NC(=O)[CH-]C1CC1          47.5
[N-]=[N+]=NC(=O)[CH]C1CCC1         [N-]=[N+]=NC(=O)[CH-]C1CCC1         51.6
[N-]=[N+]=NC(=O)[CH]C1CO1          [N-]=[N+]=NC(=O)[CH-]C1CO1          58.5


One bond to hydrogen stretched or pressed: calculated positions (Å) and forces (eV/Å, ±0.009); atoms in the order of the SMILES, hydrogens last

molecule	bond	relaxed length (Å)	length (Å)	force on H, away from its neighbour (eV/Å)	energy above the relaxed shape (eV)
C=CNCC(=O)O	C2–H10	1.081	0.952	6.681	0.382
C=C(C)CC(=O)OC(=O)CCCl	C4–H18	1.089	1.198	-2.634	0.158
O=C[C@H](CCl)c1ccc(F)cc1	C11–H19	1.080	1.188	-2.838	0.170
CP(C)/C=C\C=C\N	C4–H15	1.087	0.957	6.395	0.365

C=CNCC(=O)O:

14
positions, forces
C 2.052 0.112 -1.273 -0.019 -0.037 0.132
C 0.812 0.541 -1.547 1.437 -2.353 5.821
N -0.247 0.578 -0.665 0.056 -0.069 0.139
C -0.142 -0.124 0.577 -0.042 0.027 0.016
C -1.504 -0.252 1.203 0.081 -0.012 0.003
O -2.542 -0.004 0.652 -0.049 0.010 -0.013
O -1.424 -0.712 2.462 -0.010 0.004 0.000
H 2.333 -0.276 -0.306 0.027 -0.007 -0.007
H 2.813 0.173 -2.033 0.008 0.005 -0.023
H 0.603 0.889 -2.408 -1.450 2.438 -6.049
H -1.173 0.573 -1.058 -0.024 0.003 -0.014
H 0.260 -1.140 0.457 0.002 0.003 -0.008
H 0.520 0.391 1.276 -0.010 -0.004 -0.008
H -2.331 -0.796 2.781 -0.007 -0.005 0.010

C=C(C)CC(=O)OC(=O)CCCl:

23
positions, forces
C 0.461 1.319 1.507 -0.019 -0.027 0.002
C -0.788 1.233 1.046 -0.060 0.027 0.045
C -1.440 2.323 0.251 -0.001 0.031 0.013
C -1.627 0.009 1.297 -2.011 0.574 1.040
C -1.998 -0.705 0.021 -0.116 0.056 0.061
O -3.087 -1.057 -0.300 -0.012 -0.037 -0.029
O -0.959 -0.849 -0.915 0.014 0.015 0.004
C 0.239 -1.365 -0.531 -0.013 0.022 -0.028
O 0.426 -1.920 0.514 0.005 -0.020 0.039
C 1.243 -1.222 -1.643 0.010 0.000 0.018
C 2.653 -1.507 -1.184 -0.008 0.006 0.009
Cl 3.287 -0.166 -0.189 0.002 -0.006 -0.005
H 0.913 0.509 2.063 -0.004 0.009 0.002
H 1.063 2.198 1.323 -0.005 -0.004 0.000
H -0.766 3.166 0.116 -0.004 -0.003 -0.006
H -2.344 2.677 0.749 0.015 -0.015 -0.005
H -1.739 1.962 -0.735 -0.009 -0.007 -0.016
H -2.666 0.294 1.821 2.277 -0.640 -1.159
H -1.095 -0.697 1.932 -0.066 0.028 0.039
H 0.959 -1.940 -2.416 -0.004 -0.009 -0.011
H 1.156 -0.230 -2.081 0.004 0.005 -0.001
H 3.324 -1.608 -2.030 0.003 -0.001 -0.006
H 2.692 -2.399 -0.568 0.002 -0.002 -0.005

O=C[C@H](CCl)c1ccc(F)cc1:

20
positions, forces
O 1.144 -3.107 -0.165 0.015 -0.045 0.025
C 0.868 -2.130 -0.816 -0.026 0.051 -0.037
>>>
After so many procedures and hospital stays, Damon said that the last thing he wants is to have another surgery or to be in the hospital. Damon shared, “But if I have to, this is the place I want to be. I would recommend Cheyenne Regional Medical Center to anybody.”
A retired college dean and director of counseling at Eastern Wyoming College, Damon said his high regard for CRMC and Cheyenne Regional Medical Group (CRMG) is due to how he and his wife, Haly JensenHof, have been treated.
Distorted molecules: calculated positions (Å) and forces (eV/Å, ±0.009); atoms in the order of the SMILES, hydrogens last

**N#Cc1ccc([C@H]2C[C@@H]2/C=C\N)cc1**

Energy above the relaxed shape: 0.293 eV

atom x y z Fx Fy Fz
N1 0.673 -4.357 -3.908 0.005 -0.012 0.001
C2 0.428 -3.564 -3.101 -0.039 0.060 -0.011
C3 0.128 -2.580 -2.102 -0.086 0.219 0.190
C4 -0.705 -1.503 -2.405 -0.814 1.472 0.447
C5 -1.038 -0.489 -1.452 4.187 -5.461 1.466
C6 -0.451 -0.659 -0.146 -0.952 0.837 -1.080
C7 -0.756 0.388 0.851 0.073 -0.033 0.153
C8 -0.767 0.097 2.330 0.003 0.009 0.002
C9 0.340 0.927 1.760 -0.001 0.008 0.018
C10 0.393 2.385 2.026 0.014 0.001 -0.035
C11 0.486 3.294 1.046 -0.007 -0.035 0.031
N12 0.482 3.008 -0.314 0.000 0.005 -0.015
C13 0.383 -1.744 0.143 -0.144 0.040 -0.311
C14 0.672 -2.697 -0.821 -0.007 0.035 0.022
H15 -1.125 -1.415 -3.397 0.053 -0.127 -0.091
H16 -1.631 0.279 -1.671 -2.264 2.920 -0.834
H17 -1.463 1.135 0.515 0.002 0.002 0.012
H18 -0.548 -0.915 2.638 0.003 0.002 -0.001
H19 -1.515 0.605 2.919 -0.006 0.008 0.013
H20 1.291 0.414 1.653 -0.001 0.005 -0.004
H21 0.359 2.731 3.049 -0.010 0.011 0.015
H22 0.506 4.349 1.283 -0.001 0.016 0.000
H23 0.931 3.694 -0.894 0.002 0.006 0.000
H24 0.749 2.069 -0.558 0.003 -0.011 0.001
H25 0.812 -1.853 1.129 -0.028 0.044 0.006
H26 1.315 -3.533 -0.589 0.013 -0.015 0.005

Bond to hydrogen, length, relaxed length, force on H away from its neighbour:
C4–H15 1.081 1.081 0.053
C5–H16 0.995 1.082 3.788
C7–H17 1.082 1.082 -0.004
C8–H18 1.080 1.080 -0.002
C8–H19 1.079 1.079 0.015
C9–H20 1.086 1.086 -0.003
C10–H21 1.080 1.080 0.018
C11–H22 1.081 1.081 0.016
N12–H23 1.004 1.004 0.005
N12–H24 1.006 1.006 0.011
C13–H25 1.081 1.081 -0.010
C14–H26 1.080 1.080 0.020

**CC(=O)C[C@H](O)[C@H](O)C[N+](=O)[O-]**

Energy above the relaxed shape: 0.376 eV

atom x y z Fx Fy Fz
C1 0.313 -0.807 -3.711 3.784 2.119 4.532
C2 -0.427 -0.748 -2.405 0.150 0.071 0.080
O3 -1.522 -1.260 -2.270 -0.034 -0.030 -0.030
C4 0.254 -0.020 -1.270 -0.025 -0.005 0.010
C5 -0.415 -0.265 0.071 -0.011 0.027 0.012
O6 -1.757 0.183 0.076 0.026 -0.002 0.014
C7 0.301 0.490 1.180 0.002 0.001 -0.009
O8 1.639 0.044 1.188 0.004 -0.012 -0.010
C9 -0.396 0.221 2.497 -0.001 -0.014 0.027
N10 0.149 1.059 3.613 0.013 0.006 -0.019
O11 -0.520 1.132 4.625 0.002 -0.001 0.002
O12 1.238 1.604 3.453 -0.014 -0.003 0.009
H13 0.706 0.176 -3.969 0.048 0.007 0.069
H14 1.168 -1.476 -3.604 0.034 0.049 0.068
H15 -0.262 -1.129 -4.401 -3.950 -2.216 -4.737
H16 0.227 1.050 -1.503 0.000 0.001 -0.003
H17 1.305 -0.306 -1.230 -0.004 -0.003 -0.006
H18 -0.366 -1.336 0.299 -0.005 -0.005 -0.002
H19 -2.193 -0.311 -0.628 -0.015 -0.005 -0.014
H20 0.245 1.561 0.959 -0.002 -0.005 0.003
H21 2.089 0.557 1.865 0.007 0.009 0.011
H22 -1.458 0.435 2.449 -0.005 0.007 -0.003
H23 -0.242 -0.810 2.814 -0.002 0.004 -0.002

Bond to hydrogen, length, relaxed length, force on H away from its neighbour:
C1–H13 1.090 1.090 0.007
C1–H14 1.091 1.091 0.003
C1–H15 0.954 1.084 6.554
C4–H16 1.095 1.095 0.002
C4–H17 1.090 1.090 -0.003
C5–H18 1.096 1.096 0.004
O6–H19 0.964 0.964 0.020
C7–H20 1.095 1.095 -0.005
O8–H21 0.961 0.961 0.016
C9–H22 1.084 1.084 0.006
C9–H23 1.090 1.090 -0.005

**CC#CC[C@H](C#N)C(C)C**

Energy above the relaxed shape: 0.354 eV

atom x y z Fx Fy Fz
C1 2.137 -0.993 3.186 0.616 1.197 1.358
C2 0.952 -0.701 2.408 -0.924 0.204 -0.106
C3 -0.083 -0.450 1.830 0.228 -0.177 -0.178
C4 -1.284 -0.170 1.018 1.500 0.072 0.429
C5 -0.978 0.802 -0.116 -1.163 -0.052 -1.113
C6 -2.292 1.069 -0.826 4.404 -0.676 2.180
“I have never met a doctor anywhere like him,” Damon said of Dr. Kfoury and the treatment that Dr. Kfoury has provided. “We can call him 24/7, anytime of the day or night, and unless he is in surgery, he will get back to us within 10 minutes. He is just that kind of guy. He will even call us on Sunday to see how things are going. I have just never met anyone that is so caring about their patients. I have so much respect for that man.”
Damon was so well cared for during his recent hospital stays on CRMC’s Telemetry and Surgical/Orthopedics/Neurosurgery Units (SONU) that he also wanted to share his experiences there: “The personnel are the most caring, nicest people you could meet. Both of those places are just tremendous.”
Damon said he was surprised, and especially pleased, when one of his SONU nurses, Alyssa Klingensmith, RN, brought him a cinnamon roll and a card on her day off. Damon wanted to thank another nurse, Madeline “Sophie” Kopper, RN, who works on Telemetry, for being so kind. “They are some real special people,” he said.
Damon and Haly praised another one of Damon’s nurses, Ken Olive, from CRMC’s Perioperative Unit, for being “a tremendous guy, too.” Haly said that Ken took time to speak with her before every surgery, and to comfort her when she was feeling especially afraid.
Damon was also pleased that when he would call to order breakfast from the hospital’s Food and Nutrition Services, the person answering the phone would always greet him by name. Haly recounted how one of CRMC’s Facilities employees took her back to the surgery waiting room when she had problems with an elevator in the middle of the night—and how that same employee recognized her when she was walking through the CRMC’s Greenhouse Grill a couple of weeks later and asked how her husband was doing. Haly said, “I thought, ‘Wow,’ that was amazing!”
Being able to spend the night in Damon’s hospital room was another positive for Haly: “I think it did him some good, and I know it did me some good.” This was especially true during both Christmas and New Year’s.
Another highlight, Haly said, was how well the staff on Telemetry and SONU treated her: “All of the nurses, and the CNAs, everyone, they took my comfort into consideration. They were always asking if I needed anything or if they could do anything for me…. I kept saying, ‘He’s the one to focus on,’ and that ‘I don’t want to take up your time,’ but they always asked. I appreciated that.”
Unrelated to the text above, a data listing:
____________
**Heats of reaction, computed (isolated molecules, 298.15 K, from a machine-learned potential, ±0.5 kcal/mol)**

reaction: ΔH (kcal/mol); Gibbs energy of reaction (kcal/mol)
- carbamoylcyclopropane, NC(=O)C1CC1 + water, O ⇌ ammonia, N + carboxycyclopropane, O=C(O)C1CC1: 0.7; 1.3
- carbamoylcyclopropane, NC(=O)C1CC1 + hydrogen, [H][H] ⇌ CC(C)C(N)=O: -35.0; -27.3
- carbamoylcyclopropane, NC(=O)C1CC1 + methane, C ⇌ methylcyclopropane, CC1CC1 + formamide, NC=O: 11.0; 9.2
- carbamoylcyclopropane, NC(=O)C1CC1 + hydrogen, [H][H] ⇌ CCCC(N)=O: -34.1; -26.7


Distorted molecules: calculated positions (pm) and forces (nN, ±0.014); atoms in the order of the SMILES, hydrogens last

C=C/C=C(\C#N)C(N)=O:

Energy above the relaxed shape: 48 zJ

atom,x (pm),y (pm),z (pm),Fx (nN),Fy (nN),Fz (nN)
C1,-183.5,12.0,253.6,-1.025,-2.418,-1.175
C2,-84.9,37.3,170.3,4.201,3.970,0.532
C3,-59.3,-26.2,43.9,-0.741,0.636,0.482
C4,37.7,6.7,-43.4,-0.847,-2.144,-1.090
C5,134.6,104.3,-19.7,2.286,2.772,1.209
N6,216.9,185.7,-1.6,-1.280,-1.379,-0.479
C7,46.9,-74.3,-173.7,-0.998,1.680,3.543
N8,148.0,-38.2,-251.1,1.291,-1.492,-4.146
O9,-35.0,-160.3,-194.0,-0.370,-1.055,-1.162
H10,-248.4,-69.0,226.6,-0.943,-0.282,0.329
H11,-194.3,59.9,346.1,-0.298,0.966,1.522
H12,-13.9,119.5,202.9,-1.121,-1.628,-1.038
H13,-130.9,-100.7,15.5,-0.044,-0.785,-0.617
H14,154.7,-89.0,-341.9,0.217,1.397,2.098
H15,214.1,34.4,-228.1,-0.331,-0.239,-0.004

C#CC/C=C\O[C@H](C=C)COC:

Energy above the relaxed shape: 98 zJ

atom,x (pm),y (pm),z (pm),Fx (nN),Fy (nN),Fz (nN)
C1,244.4,415.5,185.2,0.009,0.003,-0.003
C2,158.9,368.8,114.4,0.022,0.017,0.007
C3,53.2,312.0,30.4,-0.011,0.042,-0.003
C4,-54.5,246.6,112.3,-0.012,-0.042,-0.026
C5,-97.5,122.4,91.3,-0.007,0.010,0.025
O6,-49.5,45.8,-10.6,0.013,-0.029,-0.057
C7,-78.0,-92.9,-0.1,-0.040,-0.127,0.079
C8,12.5,-163.4,96.6,-0.047,0.022,-0.039
C9,113.2,-105.1,161.0,0.045,-0.035,0.048
C10,-63.7,-147.6,-141.1,0.058,-0.599,-0.834
O11,-98.4,-283.9,-138.3,-0.488,-1.929,0.051
C12,-87.1,-355.8,-264.1,4.272,15.722,-2.160
H13,320.3,456.9,246.9,-0.018,-0.017,-0.007
H14,96.1,239.1,-38.2,-0.004,-0.001,0.001
H15,10.7,392.0,-30.7,0.012,-0.019,0.007
H16,-99.4,302.7,192.8,-0.008,0.011,0.012
H17,-174.1,76.6,152.7,-0.001,-0.010,0.001
H18,-182.3,-106.6,31.1,0.027,0.013,-0.008
H19,-8.4,-268.8,109.9,-0.004,-0.006,0.000
H20,135.4,-0.1,148.7,0.008,0.016,-0.004
H21,175.7,-162.0,228.4,-0.016,0.025,-0.019
H22,-129.5,-91.7,-208.4,-0.012,0.035,-0.028
H23,39.8,-134.1,-174.5,0.033,0.035,-0.023
H24,19.5,-336.0,-300.4,-1.859,-1.417,0.541
H25,-111.1,-447.9,-255.4,-2.624,-9.698,1.324
H26,-149.4,-295.6,-338.8,0.655,-2.018,1.117

CN(C)CC(=O)SCO:

Energy above the relaxed shape: 39 zJ

atom,x (pm),y (pm),z (pm),Fx (nN),Fy (nN),Fz (nN)
C1,-107.6,-248.2,55.7,-0.753,-0.484,2.253
N2,-34.0,-123.6,48.4,1.628,-2.054,1.531
C3,27.5,-91.3,182.7,-3.709,0.595,-2.714
C4,-114.7,-19.4,-2.0,0.249,2.388,1.711
C5,-28.6,91.0,-60.1,-1.387,1.816,0.087
O6,-68.7,206.6,-66.1,0.299,-0.773,0.090
S7,125.6,42.5,-122.8,0.755,-1.012,-0.026
C8,171.5,203.5,-191.5,0.804,-0.119,-0.998
O9,195.8,300.3,-97.5,-1.276,1.578,1.918
H10,-195.2,-243.4,127.1,1.005,0.157,-0.653
H11,-148.8,-277.9,-38.9,0.028,0.088,-0.998
H12,-43.3,-329.0,92.0,-0.042,0.349,-0.209
H13,79.4,1.3,174.9,1.044,0.943,-0.153
H14,-54.2,-76.3,253.8,-0.011,-0.205,0.468
H15,90.2,-170.0,213.4,1.220,-1.368,0.424
H16,-177.1,-51.2,-82.7,-0.699,-0.806,-0.884
H17,-180.8,26.0,76.1,0.391,-0.141,-0.767
H18,267.4,189.2,-244.3,-1.036,-0.283,0.021
H19,91.2,233.0,-258.5,0.070,-0.118,-0.429
____________
Back to the text.
Damon and Haly have discussed what the reason might be for the good experiences they’ve had throughout the hospital and in the medical group clinics. They both think it comes down to finding people who want to work in healthcare and who have positive attitudes. Damon said, “They are the most caring and the nicest people you could meet. And, you can tell that they want to help.”